[To do]
Keep only the lines further on with "kcal".

[Input]
# Relaxed crystal structure (computed, from a machine-learned potential, ±5 kJ/mol per atom)

SrCu2Sn2
Space group C2/m (No. 12), 10 atoms in the conventional cell
Cell: a = 11.135 Å, b = 4.293 Å, c = 4.821 Å, β = 108.27 °
Sr ×2 at 0.0000 0.0000 0.5000; neighbours 6 Cu at 3.18–3.32 Å, 10 Sn at 3.47–3.85 Å, 4 Sr at 4.29–4.82 Å
Cu ×4 at 0.7605 0.5000 0.3600; neighbours 2 Cu at 2.59 Å, 4 Sn at 2.61–2.66 Å, 3 Sr at 3.18–3.32 Å
Sn ×4 at 0.6439 0.0000 0.0727; neighbours 4 Cu at 2.61–2.66 Å, 3 Sn at 3.06–3.42 Å, 5 Sr at 3.47–3.85 Å
Volume 109.4 Å³ per formula unit, formation energy -199 kJ/mol

-----

Relaxed crystal structures (computed, ±1.2 kcal/mol per atom)

### CaFe2O4
Space group Cmcm (No. 63), 28 atoms in the conventional cell
Cell: a = 3.012 Å, b = 9.835 Å, c = 9.934 Å
Ca ×4 at 0.0000 0.3884 0.7500; neighbours 8 O at 2.28–2.72 Å
Fe ×8 at 0.5000 0.3655 0.0711; neighbours 6 O at 1.91–2.13 Å
O ×8 at 0.0000 0.2314 0.3925; neighbours 3 Fe at 2.01–2.03 Å, 2 Ca at 2.38 Å
O ×4 at 0.5000 0.4376 0.2500; neighbours 2 Fe at 1.91 Å, 2 Ca at 2.28 Å
O ×4 at 0.0000 0.5000 0.0000; neighbours 4 Fe at 2.13 Å, 2 Ca at 2.72 Å
Volume 73.6 Å³ per formula unit, formation energy -354 kcal/mol

---

### KAgO
Space group P4/mmm (No. 123), 3 atoms in the conventional cell
Cell: a = 3.901 Å, c = 4.029 Å
K ×1 at 0.5000 0.5000 0.5000; neighbours 4 O at 2.76 Å
Ag ×1 at 0.0000 0.0000 0.0000; neighbours 2 O at 2.01 Å
O ×1 at 0.0000 0.0000 0.5000; neighbours 2 Ag at 2.01 Å, 4 K at 2.76 Å
Volume 61.3 Å³ per formula unit, formation energy -54 kcal/mol

---

### ErLuHg2
Space group Fm-3m (No. 225), 16 atoms in the conventional cell
Cell: a = 7.222 Å
Er ×4 at 0.5000 0.0000 0.0000; neighbours 8 Hg at 3.13 Å, 6 Lu at 3.61 Å
Lu ×4 at 0.5000 0.5000 0.0000; neighbours 8 Hg at 3.13 Å, 6 Er at 3.61 Å
Hg ×8 at 0.2500 0.7500 0.7500; neighbours 4 Lu at 3.13 Å, 4 Er at 3.13 Å
Volume 94.2 Å³ per formula unit, formation energy -58 kcal/mol

[Result]
Relaxed crystal structures (computed, ±1.2 kcal/mol per atom)
Volume 73.6 Å³ per formula unit, formation energy -354 kcal/mol
Volume 61.3 Å³ per formula unit, formation energy -54 kcal/mol
Volume 94.2 Å³ per formula unit, formation energy -58 kcal/mol